Ethics & Compliance
At Elementis, integrity is our specialty. Our reputation and success have been built on a tradition of innovation and a commitment to conducting business with integrity around the world.
Throughout our organisation, we are committed to our Elementis Values of Safety, Solutions, Ambition, Respect and Team. By living these values day to day, whatever our role, we each seek to demonstrate fairness and ethical behaviour throughout our business. From our products and solutions, and our relationships with customers and suppliers, to our workplace culture and our wider impact on communities and the environment we strive to do the right thing.

Code of Conduct
Our Code of Conduct has been built around our Values and reflects our commitment to our people, our company, our customers and suppliers, our communities and the environment. Our Code of Conduct is a key tool in our company compliance program to help ensure that we comply with our legal obligations, act ethically and with integrity. Please click here for our Code available in all our business languages.

What follows is a data listing that someone left in the text.
/*
Lowest-energy products of mixtures of solids, 0 K (calculated, machine-learned potential)

CrI3 + PmI3: no products of lower energy found
3 TiCl4 + 4 Er → 3 Ti + 4 ErCl3   -333 ± 9 kcal/mol
CdTe + 2 Na → Cd + Na2Te   -52 ± 4 kcal/mol
3 Tl2O + 4 CuO → Tl4O3 + 2 TlCu2O2   -4 ± 7 kcal/mol
ErF3 + NiF2: no products of lower energy found
RhCl3 + FeCl3: no products of lower energy found
P2Se5 + 3 NiSe → NiSe2 + 2 NiPSe3   -28 ± 9 kcal/mol
Ho2Te3 + Nd2Te3: no products of lower energy found

* * *

3 PtSe2 + 4 Dy = 3 Pt + 2 Dy2Se3
Formation energies (eV): PtSe2 -1.177; Dy 0.000; Pt 0.000; Dy2Se3 -10.854.
ΔE = 3×(0.000) + 2×(-10.854) − 3×(-1.177) − 4×(0.000) ≈ -18.18 ± 0.5 eV

MnBr2 + Ag: no products of lower energy found

GeS + 2 K = Ge + K2S
Formation energies (eV): GeS -0.61; K 0.00; Ge 0.00; K2S -3.76.
ΔE = 1×(0.00) + 1×(-3.76) − 1×(-0.61) − 2×(0.00) = -3.15 ± 0.14 eV

* * *

TlF3 + MoF6: no products of lower energy found
CaTe + Be: no products of lower energy found
MnI2 + AsI3: no products of lower energy found
2 IrCl3 + 3 Cd → 2 Ir + 3 CdCl2   -6.94 ± 0.2 eV
BaTe + 3 Tl2Te3 → Te + BaTe3 + 6 TlTe   -0.12 ± 0.7 eV
Lu2S3 + Ga: no products of lower energy found
Tb2Te3 + Cr: no products of lower energy found
AcI3 + CsI: no products of lower energy found

* * *

3 FeI2 + 2 Sc = 3 Fe + 2 ScI3
Formation energies (eV): FeI2 -1.185; Sc 0.000; Fe 0.000; ScI3 -5.196.
ΔE = 3×(0.000) + 2×(-5.196) − 3×(-1.185) − 2×(0.000) ≈ -6.84 ± 0.2 eV

5 Pr2S3 + 4 PtS2 = Pr10S19 + 4 PtS
Formation energies (eV): Pr2S3 -12.133; PtS2 -1.111; Pr10S19 -62.170; PtS -0.820.
ΔE = 1×(-62.170) + 4×(-0.820) − 5×(-12.133) − 4×(-1.111) ≈ -0.34 ± 0.8 eV

4 Eu2S3 + 2 Ga2S3 = Eu3S4 + 3 EuS2 + 2 EuGa2S4
Formation energies (eV): Eu2S3 -10.0595; Ga2S3 -4.3367; Eu3S4 -15.2031; EuS2 -5.1521; EuGa2S4 -9.9032.
ΔE = 1×(-15.2031) + 3×(-5.1521) + 2×(-9.9032) − 4×(-10.0595) − 2×(-4.3367) ≈ -1.55 ± 0.7 eV

Tb2Te3 + 2 La = Tb + 2 LaTe + TbTe
Formation energies (eV): Tb2Te3 -8.157; La 0.000; Tb 0.000; LaTe -3.556; TbTe -3.117.
ΔE = 1×(0.000) + 2×(-3.556) + 1×(-3.117) − 1×(-8.157) − 2×(0.000) ≈ -2.07 ± 0.3 eV

* * *

Sb2S3 + 3 Zn = 2 Sb + 3 ZnS   -4.75 ± 0.3 eV
TbI3 + AlI3: no products of lower energy found
CuF2 + AgF = AgCuF3   -0.15 ± 0.04 eV
KBr + AcBr3: no products of lower energy found

* * *

GaCl3 + LaCl3: no products of lower energy found
BiCl3 + GdCl3: no products of lower energy found
SiI4 + InI3: no products of lower energy found
EuS + W: no products of lower energy found


## Crystal structures (computed, ±1.2 kcal/mol per atom)

### Na6Co3H3B9P6O38
Space group P6_3 (No. 173), 130 atoms in the conventional cell
Cell: a = 11.639 Å, c = 12.034 Å
Na ×6; neighbours 6 O at 2.31–2.51 Å
Na ×2; neighbours 9 O at 2.32–2.95 Å
Na ×2; neighbours 7 O at 2.31–2.69 Å
Na ×2; neighbours 7 O at 2.69–2.86 Å
Co ×6; neighbours 6 O at 2.01–2.30 Å
B ×6; neighbours 4 O at 1.42–1.51 Å
B ×6; neighbours 3 O at 1.37 Å
B ×6; neighbours 4 O at 1.42–1.49 Å
P ×6; neighbours 4 O at 1.51–1.57 Å
P ×6; neighbours 4 O at 1.52–1.56 Å
H ×6; neighbours 1 O at 0.98 Å
O ×6; neighbours 1 B at 1.48 Å, 1 P at 1.56 Å, 1 Na at 2.84 Å
O ×6; neighbours 2 B at 1.37–1.51 Å, 1 Co at 2.30 Å, 1 Na at 2.95 Å
O ×6; neighbours 1 P at 1.52 Å, 1 Co at 2.02 Å, 2 Na at 2.40–2.69 Å
O ×6; neighbours 1 B at 1.47 Å, 1 P at 1.55 Å, 1 Na at 2.49 Å
O ×6; neighbours 1 B at 1.48 Å, 1 P at 1.54 Å, 1 Na at 2.51 Å
O ×6; neighbours 1 P at 1.51 Å, 1 Co at 2.01 Å, 1 Na at 2.41 Å
O ×6; neighbours 2 B at 1.37–1.49 Å, 1 Co at 2.25 Å
*/

Business Partner Code of Conduct
We are committed to complying with the law, ensuring the protection of human rights, high standards of ethical behaviour and environmental practices throughout our supply chain. We expect our Business Partners to maintain similarly high standards. Our Business Partner Code sets out the basic requirements, based on international standards, that we expect of Elementis’ Business Partners as a condition of conducting business with Elementis.

# Crystal structures (computed, ±3 kJ/mol per atom)

### CrO2
Space group Fm-3m (No. 225), 12 atoms in the conventional cell
Cell: a = 4.662 Å
Cr ×4 at 0.5000 0.0000 0.0000; neighbours 8 O at 2.02 Å
O ×8 at 0.2500 0.7500 0.7500; neighbours 4 Cr at 2.02 Å
Volume 25.3 Å³ per formula unit, formation energy -521 kJ/mol

### SmSe2O8
Space group P2_1 (No. 4), 44 atoms in the conventional cell
Cell: a = 6.543 Å, b = 14.322 Å, c = 7.105 Å, β = 91.35 °
Sm ×2 at 0.6825 0.2371 0.0250; neighbours 7 O at 2.31–2.48 Å
Sm ×2 at 0.9519 0.2822 0.5308; neighbours 8 O at 2.31–2.69 Å
Se ×2 at 0.5136 0.6912 0.4873; neighbours 3 O at 1.66–1.71 Å
Se ×2 at 0.8447 0.8135 0.9775; neighbours 3 O at 1.66–1.71 Å
Se ×2 at 0.6108 0.4603 0.7498; neighbours 3 O at 1.63–1.91 Å
Se ×2 at 0.9413 0.0425 0.2844; neighbours 4 O at 1.62–1.70 Å
O ×2 at 0.6523 0.2078 0.6987; neighbours 1 Se at 1.71 Å, 2 Sm at 2.36–2.55 Å
O ×2 at 0.9895 0.2931 0.2012; neighbours 1 Se at 1.71 Å, 2 Sm at 2.37–2.48 Å
O ×2 at 0.3318 0.2310 0.0493; neighbours 1 Se at 1.66 Å, 1 Sm at 2.31 Å
O ×2 at 0.3033 0.2685 0.5494; neighbours 1 Se at 1.66 Å, 1 Sm at 2.31 Å
O ×2 at 0.8424 0.5290 0.8411; neighbours 2 Se at 1.70–1.91 Å
O ×2 at 0.8641 0.9419 0.3583; neighbours 1 Se at 1.62 Å, 1 Sm at 2.69 Å
O ×2 at 0.6400 0.2438 0.3526; neighbours 1 Se at 1.71 Å, 2 Sm at 2.35–2.44 Å
O ×2 at 0.9916 0.2669 0.8565; neighbours 1 Se at 1.71 Å, 2 Sm at 2.33–2.41 Å
O ×2 at 0.7823 0.0838 0.1250; neighbours 1 Se at 1.63 Å, 1 Sm at 2.39 Å
O ×2 at 0.7186 0.4052 0.5774; neighbours 1 Se at 1.63 Å, 1 Sm at 2.36 Å
O ×2 at 0.6664 0.0074 0.7376; neighbours 1 O at 1.21 Å
O ×2 at 0.8780 0.4965 0.2343; neighbours 1 O at 1.20 Å
O ×2 at 0.6001 0.3899 0.9316; neighbours 1 Se at 1.64 Å, 1 Sm at 2.35 Å
O ×2 at 0.9899 0.1160 0.4528; neighbours 1 Se at 1.62 Å, 1 Sm at 2.46 Å
O ×2 at 0.2357 0.0622 0.7806; neighbours 1 O at 1.20 Å
O ×2 at 0.3959 0.4300 0.2987; neighbours 1 O at 1.21 Å
Volume 166.4 Å³ per formula unit, formation energy -1543 kJ/mol

### LiNb6Cl19
Space group Pmma (No. 51), 52 atoms in the conventional cell
Cell: a = 27.946 Å, b = 6.745 Å, c = 6.380 Å
Li ×2 at 0.5000 0.5000 0.5000; neighbours 6 Cl at 2.48–2.52 Å
Nb ×8 at 0.6055 0.2131 0.6572; neighbours 6 Cl at 2.38–2.58 Å, 2 Nb at 2.87 Å
Nb ×4 at 0.3105 0.0000 0.2149; neighbours 6 Cl at 2.38–2.54 Å, 2 Nb at 2.87 Å
Cl ×8 at 0.5552 0.2463 0.3574; neighbours 1 Nb at 2.38 Å, 1 Li at 2.48 Å
Cl ×4 at 0.4444 0.5000 0.1894; neighbours 1 Li at 2.52 Å, 2 Nb at 2.58 Å
Cl ×4 at 0.8456 0.0000 0.4367; neighbours 3 Nb at 2.43 Å
Cl ×8 at 0.8493 0.2551 0.9803; neighbours 2 Nb at 2.38–2.43 Å
Cl ×4 at 0.9496 0.0000 0.8383; neighbours 2 Nb at 2.40 Å
Cl ×2 at 0.7500 0.0000 0.0829; neighbours 2 Nb at 2.54 Å
Cl ×4 at 0.7500 0.2382 0.6372; neighbours 2 Nb at 2.52 Å
Cl ×4 at 0.8464 0.5000 0.5137; neighbours 2 Nb at 2.53 Å
Volume 601.3 Å³ per formula unit, formation energy -3940 kJ/mol

### Li5Cr2V2O8
Space group Imm2 (No. 44), 34 atoms in the conventional cell
Cell: a = 5.782 Å, b = 5.844 Å, c = 8.485 Å
Li ×4 at 0.7161 0.0000 0.2352; neighbours 6 O at 1.98–2.34 Å
Li ×4 at 0.5000 0.7852 0.0383; neighbours 5 O at 1.96–2.26 Å
Li ×2 at 0.5000 0.5000 0.8822; neighbours 4 O at 1.86 Å
V ×4 at 0.7598 0.5000 0.2575; neighbours 6 O at 2.03–2.10 Å, 1 V at 2.78 Å
Cr ×4 at 0.0000 0.2491 0.0047; neighbours 6 O at 2.01 Å
O ×4 at 0.7614 0.5000 0.0105; neighbours 4 Li at 1.86–2.34 Å, 2 Cr at 2.01 Å, 1 V at 2.10 Å
O ×4 at 0.2400 0.0000 0.0027; neighbours 3 Li at 1.98 Å, 2 Cr at 2.01 Å, 1 V at 2.08 Å
(end of the data)

Speaking up
If you have a concern about something relating to Elementis, or its supply chain, which may be illegal, unethical or unsafe, or not compliant with our Code of Conduct or Business Partner Code of Conduct, you can report it via our IntegrityCounts line. This service is hosted independently of Elementis and is available 24 hours a day, 7 days a week, in multiple languages and can be used anonymously.

Modern Slavery Statement
At Elementis, we take the risk of modern slavery seriously. We will not tolerate forced labour or child labour in our supply chain. We recognise that modern slavery and human trafficking are serious global issues which require vigilance and attention. We assess the risks, educate our staff and set expectations in our supply chain.

Human Rights Statement
Our Human Rights Policy provides a comprehensive framework to ensure that all employees, contractors, suppliers, and third parties working on behalf of Elementis uphold these principles. This policy is guided by international standards such as the United Nations Guiding Principles on Business and Human Rights, the International Labour Organization Core Labour Standards, and the OECD Guidelines for Multinational Enterprises.